== Given ==
~~~
Crystal structures (calculated, ±5 kJ/mol per atom)

NaHO
Space group P4/nmm (No. 129), 6 atoms in the conventional cell, origin choice 2
Cell: a = 4.410 Å, c = 3.297 Å
Na ×2 at 0.7500 0.2500 0.0000; neighbours 4 O at 2.33 Å
H ×2 at 0.7500 0.7500 0.5179; neighbours 1 O at 0.96 Å
O ×2 at 0.7500 0.7500 0.2266; neighbours 1 H at 0.96 Å, 4 Na at 2.33 Å
Volume 32.1 Å³ per formula unit, formation energy -433 kJ/mol

SiO2
Space group Cm (No. 8), 6 atoms in the conventional cell
Cell: a = 9.072 Å, b = 2.804 Å, c = 2.807 Å, β = 90.25 °
Si ×2 at 0.3334 0.5000 0.1667; neighbours 4 O at 1.63 Å
O ×2 at 0.7408 0.5000 0.1654; neighbours 2 Si at 1.63 Å
O ×2 at 0.4256 0.5000 0.6679; neighbours 2 Si at 1.63 Å
Volume 35.7 Å³ per formula unit, formation energy -844 kJ/mol

Mo3Bi10
Space group C2/m (No. 12), 26 atoms in the conventional cell
Cell: a = 19.684 Å, b = 4.878 Å, c = 7.247 Å, β = 98.74 °
Bi ×4 at 0.7375 0.5000 0.3414; neighbours 3 Mo at 3.03–3.47 Å, 8 Bi at 3.22–3.45 Å
Bi ×4 at 0.8601 0.0000 0.3229; neighbours 3 Mo at 2.86–3.03 Å, 6 Bi at 3.31–3.66 Å
Bi ×4 at 0.9693 0.5000 0.2706; neighbours 4 Mo at 2.96–3.02 Å, 6 Bi at 3.26–3.50 Å
Bi ×4 at 0.6738 0.0000 0.0810; neighbours 1 Mo at 2.86 Å, 5 Bi at 3.22–3.50 Å
Bi ×4 at 0.5693 0.5000 0.1802; neighbours 3 Mo at 2.86–3.10 Å, 7 Bi at 3.26–3.66 Å
Mo ×2 at 0.0000 0.0000 0.5000; neighbours 8 Bi at 2.86–2.96 Å, 4 Mo at 3.50 Å
Mo ×4 at 0.6206 0.0000 0.4265; neighbours 10 Bi at 2.86–3.47 Å, 2 Mo at 3.50 Å
Volume 343.8 Å³ per formula unit, formation energy 425 kJ/mol

RuH13C5N2SCl3O3
Space group P-1 (No. 2), 56 atoms in the conventional cell
Cell: a = 7.490 Å, b = 9.465 Å, c = 9.597 Å, α = 95.76 °, β = 91.16 °, γ = 112.20 °
H ×2 at 0.8021 0.3844 0.1287; neighbours 1 C at 1.09 Å
H ×2 at 0.7992 0.2290 0.2228; neighbours 1 C at 1.09 Å
H ×2 at 0.9171 0.4227 0.3042; neighbours 1 C at 1.09 Å
H ×2 at 0.1254 0.2293 0.9151; neighbours 1 C at 1.09 Å
H ×2 at 0.9217 0.1163 0.0028; neighbours 1 C at 1.09 Å
H ×2 at 0.9120 0.2751 0.9177; neighbours 1 C at 1.09 Å
H ×2 at 0.2842 0.1631 0.5494; neighbours 1 C at 1.09 Å
H ×2 at 0.3458 0.1079 0.7543; neighbours 1 C at 1.09 Å
H ×2 at 0.5279 0.0312 0.7659; neighbours 1 C at 1.09 Å
H ×2 at 0.5828 0.2289 0.8215; neighbours 1 C at 1.09 Å
H ×2 at 0.8435 0.3141 0.6228; neighbours 1 C at 1.09 Å
H ×2 at 0.7960 0.1145 0.6151; neighbours 1 C at 1.09 Å
H ×2 at 0.7659 0.1957 0.4612; neighbours 1 C at 1.08 Å
Ru ×2 at 0.2968 0.2902 0.2679; neighbours 1 N at 1.75 Å, 1 O at 2.09 Å, 1 S at 2.31 Å, 3 Cl at 2.33–2.37 Å
C ×2 at 0.4285 0.1840 0.5142; neighbours 1 H at 1.09 Å, 1 O at 1.26 Å, 1 N at 1.31 Å
C ×2 at 0.8796 0.3477 0.2055; neighbours 3 H at 1.09 Å, 1 S at 1.77 Å
C ×2 at 0.0035 0.2304 0.9738; neighbours 3 H at 1.09 Å, 1 S at 1.77 Å
C ×2 at 0.4986 0.1318 0.7453; neighbours 3 H at 1.09 Å, 1 N at 1.46 Å
C ×2 at 0.7518 0.2000 0.5735; neighbours 3 H at 1.08 Å, 1 N at 1.46 Å
S ×2 at 0.0969 0.3604 0.1278; neighbours 1 O at 1.47 Å, 2 C at 1.77 Å, 1 Ru at 2.31 Å
N ×2 at 0.4871 0.4588 0.2382; neighbours 1 O at 1.14 Å, 1 Ru at 1.75 Å
N ×2 at 0.5518 0.1687 0.6044; neighbours 3 C at 1.31–1.46 Å
Cl ×2 at 0.2145 0.4134 0.4698; neighbours 1 Ru at 2.37 Å
Cl ×2 at 0.3766 0.1542 0.0743; neighbours 1 Ru at 2.37 Å
Cl ×2 at 0.0309 0.0674 0.2954; neighbours 1 Ru at 2.33 Å
O ×2 at 0.1951 0.5166 0.0891; neighbours 1 S at 1.47 Å
O ×2 at 0.4712 0.2179 0.3919; neighbours 1 C at 1.26 Å, 1 Ru at 2.09 Å
O ×2 at 0.6025 0.5690 0.2093; neighbours 1 N at 1.14 Å
Volume 312.7 Å³ per formula unit, formation energy -1046 kJ/mol
~~~

== Exercise ==
Write out the line before this that has "0.1654; neighbours".

== Solution ==
O ×2 at 0.7408 0.5000 0.1654; neighbours 2 Si at 1.63 Å